Starting at the line with "0.4662", write out the rest of the lines further down.

~~~
Crystal structures (computed, ±0.05 eV/atom)

### Co21In2B6
Space group Fm-3m (No. 225), 116 atoms in the conventional cell
Cell: a = 10.551 Å
In ×8 at 0.7500 0.2500 0.7500
Co ×4 at 0.5000 0.0000 0.0000
Co ×32 at 0.3863 0.8863 0.6137
Co ×48 at 0.6684 0.6684 0.5000
B ×24 at 0.5000 0.0000 0.7250
Volume 293.6 Å³ per formula unit, formation energy -0.133 eV/atom

---

### Mg2CoIr5B2
Space group P4/mbm (No. 127), 20 atoms in the conventional cell
Cell: a = 9.337 Å, c = 2.891 Å
Mg ×4 at 0.3235 0.8235 0.0000
Co ×2 at 0.0000 0.0000 0.0000
B ×4 at 0.1262 0.6262 0.0000
Ir ×2 at 0.0000 0.5000 0.5000
Ir ×8 at 0.2136 0.0708 0.5000
Volume 126.0 Å³ per formula unit, formation energy -0.336 eV/atom

---

### K2CoB12O30
Space group P-1 (No. 2), 45 atoms in the conventional cell
Cell: a = 7.787 Å, b = 8.426 Å, c = 9.823 Å, α = 93.25 °, β = 100.40 °, γ = 91.02 °
K ×2 at 0.2268 0.3789 0.1116
Co ×1 at 0.0000 0.0000 0.0000
B ×2 at 0.1425 0.7490 0.1772
B ×2 at 0.1729 0.8913 0.4220
B ×2 at 0.3074 0.0176 0.2264
B ×2 at 0.4299 0.7978 0.1181
B ×2 at 0.0574 0.6292 0.3793
B ×2 at 0.3116 0.1443 0.4577
O ×2 at 0.2107 0.8835 0.2897
O ×2 at 0.5543 0.7388 0.0457
O ×2 at 0.2931 0.6962 0.1204
O ×2 at 0.0750 0.6201 0.2451
O ×2 at 0.0060 0.4885 0.4278
O ×2 at 0.0955 0.7642 0.4662
O ×2 at 0.2202 0.0257 0.5051
O ×2 at 0.3737 0.2815 0.5451
O ×2 at 0.3600 0.1420 0.3345
O ×2 at 0.4526 0.9456 0.1794
O ×2 at 0.0113 0.8125 0.0757
O ×2 at 0.8113 0.2106 0.2100
O ×2 at 0.1823 0.0766 0.1181
O ×2 at 0.6960 0.2869 0.2459
O ×2 at 0.6999 0.6998 0.3425
Volume 632.7 Å³ per formula unit, formation energy -1.826 eV/atom

---

### LaCo2B2
Space group I4/mmm (No. 139), 10 atoms in the conventional cell
Cell: a = 3.606 Å, c = 10.184 Å
La ×2 at 0.0000 0.0000 0.0000
Co ×4 at 0.0000 0.5000 0.2500
B ×4 at 0.5000 0.5000 0.1651
Volume 66.2 Å³ per formula unit, formation energy -0.432 eV/atom

---

### CoLaB5O10
Space group P2_1/c (No. 14), 68 atoms in the conventional cell
Cell: a = 8.751 Å, b = 7.606 Å, c = 12.596 Å, β = 131.36 °
La ×4 at 0.0546 0.3140 0.7351
Co ×4 at 0.5219 0.0890 0.6247
B ×4 at 0.4898 0.1840 0.9163
B ×4 at 0.1586 0.9070 0.5080
B ×4 at 0.7324 0.9650 0.9484
B ×4 at 0.9041 0.1725 0.8894
B ×4 at 0.3577 0.9174 0.7681
O ×4 at 0.8797 0.0385 0.6089
O ×4 at 0.5601 0.8462 0.5667
O ×4 at 0.6838 0.1260 0.9904
O ×4 at 0.9688 0.2805 0.0078
O ×4 at 0.0839 0.1081 0.9137
O ×4 at 0.7730 0.0205 0.8563
O ×4 at 0.5614 0.8461 0.8732
O ×4 at 0.3272 0.0792 0.8153
O ×4 at 0.3230 0.9650 0.6396
O ×4 at 0.2186 0.7781 0.7424
Volume 157.3 Å³ per formula unit, formation energy -2.809 eV/atom

---

### Li2CoBO4
Space group Pnma (No. 62), 32 atoms in the conventional cell
Cell: a = 10.219 Å, b = 5.736 Å, c = 4.922 Å
Li ×8 at 0.8354 0.0026 0.6716
Co ×4 at 0.9154 0.2500 0.1776
B ×4 at 0.5859 0.2500 0.6640
O ×8 at 0.6490 0.0370 0.7794
O ×4 at 0.5986 0.2500 0.3648
O ×4 at 0.9428 0.2500 0.7912
Volume 72.1 Å³ per formula unit, formation energy -2.062 eV/atom
~~~

O ×2 at 0.0955 0.7642 0.4662
O ×2 at 0.2202 0.0257 0.5051
O ×2 at 0.3737 0.2815 0.5451
O ×2 at 0.3600 0.1420 0.3345
O ×2 at 0.4526 0.9456 0.1794
O ×2 at 0.0113 0.8125 0.0757
O ×2 at 0.8113 0.2106 0.2100
O ×2 at 0.1823 0.0766 0.1181
O ×2 at 0.6960 0.2869 0.2459
O ×2 at 0.6999 0.6998 0.3425
Volume 632.7 Å³ per formula unit, formation energy -1.826 eV/atom

---

### LaCo2B2
Space group I4/mmm (No. 139), 10 atoms in the conventional cell
Cell: a = 3.606 Å, c = 10.184 Å
La ×2 at 0.0000 0.0000 0.0000
Co ×4 at 0.0000 0.5000 0.2500
B ×4 at 0.5000 0.5000 0.1651
Volume 66.2 Å³ per formula unit, formation energy -0.432 eV/atom

---

### CoLaB5O10
Space group P2_1/c (No. 14), 68 atoms in the conventional cell
Cell: a = 8.751 Å, b = 7.606 Å, c = 12.596 Å, β = 131.36 °
La ×4 at 0.0546 0.3140 0.7351
Co ×4 at 0.5219 0.0890 0.6247
B ×4 at 0.4898 0.1840 0.9163
B ×4 at 0.1586 0.9070 0.5080
B ×4 at 0.7324 0.9650 0.9484
B ×4 at 0.9041 0.1725 0.8894
B ×4 at 0.3577 0.9174 0.7681
O ×4 at 0.8797 0.0385 0.6089
O ×4 at 0.5601 0.8462 0.5667
O ×4 at 0.6838 0.1260 0.9904
O ×4 at 0.9688 0.2805 0.0078
O ×4 at 0.0839 0.1081 0.9137
O ×4 at 0.7730 0.0205 0.8563
O ×4 at 0.5614 0.8461 0.8732
O ×4 at 0.3272 0.0792 0.8153
O ×4 at 0.3230 0.9650 0.6396
O ×4 at 0.2186 0.7781 0.7424
Volume 157.3 Å³ per formula unit, formation energy -2.809 eV/atom

---

### Li2CoBO4
Space group Pnma (No. 62), 32 atoms in the conventional cell
Cell: a = 10.219 Å, b = 5.736 Å, c = 4.922 Å
Li ×8 at 0.8354 0.0026 0.6716
Co ×4 at 0.9154 0.2500 0.1776
B ×4 at 0.5859 0.2500 0.6640
O ×8 at 0.6490 0.0370 0.7794
O ×4 at 0.5986 0.2500 0.3648
O ×4 at 0.9428 0.2500 0.7912
Volume 72.1 Å³ per formula unit, formation energy -2.062 eV/atom